Data:
# Electron affinities of radicals, calculated (gas phase, 298.15 K, from a machine-learned potential, ±2 kJ/mol)

radical: anion | electron affinity (kJ/mol)
- COCC=N[CH]S(C)(=O)=O: COCC=N[CH-]S(C)(=O)=O | 224
- [CH2]S(=O)(=O)CN=CCOC: [CH2-]S(=O)(=O)CN=CCOC | 236
- COC(=O)[CH]C(=O)Nc1cccc(Cl)c1: COC(=O)[CH-]C(=O)Nc1cccc(Cl)c1 | 303
- COC(=O)CC(=O)[N]c1cccc(Cl)c1: COC(=O)CC(=O)[N-]c1cccc(Cl)c1 | 310
- CC#CCC[O]: CC#CCC[O-] | 190
- [O]C(=O)N1CCC(F)CC1: O=C([O-])N1CCC(F)CC1 | 338

Task:
One line further up contains "236". Quote it in full.

Answer:
- [CH2]S(=O)(=O)CN=CCOC: [CH2-]S(=O)(=O)CN=CCOC | 236


The Power of Protozoa


Water may sustain birds, fish, plants, and humans; but there is more than meets the eye. There is also the mysterious world of Microorganisms and the surrounding substrates that provide a fascinating topic of study in the classroom. Protozoa provide a great study area to guide students in their understanding of single-celled organisms. Protozoa encompasses over 215,000 species including, flagellates, amoebas, spore formers, and ciliates. Protozoa also demonstrate symbiosis and mutualism as they can also be found within other organisms. 

Symbiosis refers to two dissimilar organisms living together in close association, while  mutualism refers to a mutually beneficial relationship between two organisms and some level of dependency. There are many examples where these 2 relationships are combined including, the symbiotic mutualism between termites and the protozoan Trichonympha. In this circumstance, Trichonympha aid the termites in the digestion of cellulose. 

Protozoa and the environment 

Protozoa have great impact on the environment as well as the flora and fauna that live within it. Protozoa are very diverse and their influence can be both positive and negative. Within the members of the phylum Apicomplexa, is Plasmodium. A blood-borne pathogen, Plasmodium is transmitted by the Anopheles mosquito and is responsible for malaria. This small individual protozoa is responsible for millions of deaths worldwide; showing how microorganisms have the ability to make a huge impact on the human world. The Coccidia group includes Cryptosporidium and Toxoplasma, which are spread through contact with infected fecal matter. Protozoa also have the capacity for positive impact on the sustainment of life. Some organisms use protozoa as a source of energy and the interactions between protozoan and bacterial communities can release compounds into soil that helps sustain plant life.

Protozoa locomotion

Protozoa employ different means of locomotion, including pseudopodia, cilia, or flagella. These diverse forms of locomotion provides a means to differentiate Protozoa. Each form of locomotion refers to the method the organism uses to move itself or procure food. The Amoeba proteus employs pseudopodia, meaning it is constantly changing in shape as its false feet emerge from all over its body. Flagella; to use whip like structures to move around can be observed through Euglena and Volvox. Some protozoa use hairlike structures to travel in water; called cilia, this trait can be found in Stentor, Vorticella, and Paramecium. 

Protozoa Reproduction 

Using binary fission, budding, and conjugation, Protozoa are able to reproduce both sexually and asexually. We can observe conjugation reproduction best with Paramecium. There is a diverse level of complexity in protozoan cell types. This can be studied as a progressive learning journey into cell structures, behaviours and attributes. Comparing Protozoan cell features with plant, animal, and bacterial cells will generate great insights that will deepen students understanding of the role microorganisms play in our environment. The learning opportunities extend far beyond the concepts outlined in this article; students have a whole new world of single-celled organisms to discover.

